Editorial | Italy’s election could continue the dangerous trend of nationalism

AP Photo/Alessandra Tarantino

Brothers of Italy’s Giorgia Meloni speaks during the center-right coalition closing rally in Rome on Thursday.

By The Pitt News Editorial Board

Italy is set to have its election this Sunday and the stakes couldn’t be higher as far-right leaders have gained traction, concerning many throughout the country and the world.

The Fratelli d’Italia party — or Brothers of Italy — has created a coalition with three other far-right parties and is expected to win one-fourth of the seats, while the left-wing parties are set to win barely half of that. The party’s platform includes banning immigrants from North Africa, emphasizing domestic policy over the European Union’s policies and opposing gay marriage. The party has also supported the rising dictator in Hungary, Viktor Orban. The coalition’s leader is Giorgia Meloni, and if they win, she will become the country’s first female prime minister.

Though the party denies it, the Brothers of Italy has roots in the neofascism that sprung up after World War II and Mussolini’s fall from power. This has dangerous implications for Europe as well as the world if this far-right coalition wins. Not only will Italy fall down the slippery slope of nationalism that many other countries around the world, including the United States, Brazil and, in its most extreme case, Hungary, have fallen into, but it will also signal to the world that nationalism is here to stay.

Meloni and the Brothers of Italy party seem to want to follow in the footsteps of other nationalistic countries in Europe such as Poland and Hungary. In recent years, both countries have changed the democratic norms to bolster a nationalist government — something Meloni commended, particularly in Hungary. Meloni has also looked to Trump and Putin as inspirations and has cited their rise to success as growing the network of far-right leadership.

Meloni and her party have also used fascist dog whistles, such as calling the European Union agents of “nihilistic global elites driven by international finance,” and said they were emissaries of George Soros, a common antisemitic dog whistle. Similarly to Trump, the Brothers of Italy rose to power after making highly critical statements about the immigrants, proposing a naval blockade of any ship from North Africa and Meloni stating that immigration is “an instrument in the hands of big great powers.” 

This kind of talk is dangerous, but many Italians find Meloni’s views on repairing the economy appealing. Between COVID-19, money going towards helping Ukraine and the devaluation of the Euro, it makes sense why Italy would take a chance on a leader who wants to change how the system works. Meloni and the Brothers of Italy party are not how they change this, however. Italians need to understand how dangerous it is to put someone in charge who stands for the wrong things.

What follows is numbers from a calculation that someone left in the page.
+++
Relaxed crystal structures (computed, machine-learned potential, ±0.05 eV/atom)

### Nb8Fe2PdSb4
Space group I-42m (No. 121), 30 atoms in the conventional cell
Cell: a = 10.493 Å, c = 4.889 Å
Nb ×16 at 0.7054 0.0818 0.7414; neighbours 2 Fe at 2.60–2.64 Å, 4 Sb at 2.87–3.04 Å, 7 Nb at 2.92–3.28 Å, 1 Pd at 3.42 Å
Fe ×4 at 0.0000 0.5000 0.0000; neighbours 2 Fe at 2.44 Å, 8 Nb at 2.60–2.64 Å
Sb ×8 at 0.1500 0.1500 0.7779; neighbours 1 Pd at 2.61 Å, 8 Nb at 2.87–3.04 Å
Pd ×2 at 0.0000 0.0000 0.5000; neighbours 4 Sb at 2.61 Å, 8 Nb at 3.42 Å
Volume 269.1 Å³ per formula unit, formation energy -0.337 eV/atom

### FeNb4S8
Space group C2/m (No. 12), 26 atoms in the conventional cell
Cell: a = 24.666 Å, b = 3.323 Å, c = 5.751 Å, β = 103.14 °
Nb ×4 at 0.6279 0.0000 0.6366; neighbours 6 S at 2.46–2.49 Å
Nb ×4 at 0.6290 0.5000 0.1260; neighbours 6 S at 2.44–2.51 Å
Fe ×2 at 0.0000 0.0000 0.0000; neighbours 6 S at 2.41–2.46 Å
S ×4 at 0.8070 0.0000 0.1405; neighbours 3 Nb at 2.44–2.46 Å
S ×4 at 0.8081 0.5000 0.6384; neighbours 3 Nb at 2.46–2.48 Å
S ×4 at 0.5630 0.0000 0.2368; neighbours 2 Fe at 2.46 Å, 3 Nb at 2.49–2.51 Å
S ×4 at 0.5619 0.5000 0.7296; neighbours 1 Fe at 2.41 Å, 3 Nb at 2.47–2.49 Å
Volume 229.5 Å³ per formula unit, formation energy -1.153 eV/atom

### FeNb3S6
Space group P6_322 (No. 182), 20 atoms in the conventional cell
Cell: a = 5.751 Å, c = 12.198 Å
Nb ×2 at 0.0000 0.0000 0.0000; neighbours 6 S at 2.47 Å
Nb ×4 at 0.6667 0.3333 0.4991; neighbours 6 S at 2.46–2.50 Å
Fe ×2 at 0.6667 0.3333 0.7500; neighbours 6 S at 2.44 Å
S ×12 at 0.3295 0.9967 0.8716; neighbours 1 Fe at 2.44 Å, 3 Nb at 2.46–2.50 Å
Volume 174.7 Å³ per formula unit, formation energy -1.183 eV/atom
Same arrangement of atoms: RhNb3Se6, CrTa3S6, MnNb3S6, MnNb3Se6

### FeNb2S4
Space group Pnma (No. 62), 28 atoms in the conventional cell
Cell: a = 8.532 Å, b = 3.349 Å, c = 18.050 Å
Nb ×4 at 0.1201 0.2500 0.9740; neighbours 6 S at 2.47–2.65 Å, 2 Nb at 2.81 Å
Nb ×4 at 0.4783 0.2500 0.1037; neighbours 6 S at 2.32–2.79 Å, 2 Fe at 2.79 Å
Fe ×4 at 0.2674 0.2500 0.6454; neighbours 5 S at 2.32–2.61 Å, 2 Nb at 2.79 Å
S ×4 at 0.3230 0.2500 0.8640; neighbours 3 Nb at 2.45–2.63 Å
S ×4 at 0.3456 0.2500 0.2162; neighbours 2 Fe at 2.32 Å, 1 Nb at 2.32 Å
S ×4 at 0.0152 0.2500 0.1036; neighbours 3 Nb at 2.47–2.50 Å, 2 Fe at 2.61 Å
S ×4 at 0.1639 0.2500 0.5235; neighbours 1 Fe at 2.37 Å, 5 Nb at 2.52–2.79 Å
Volume 128.9 Å³ per formula unit, formation energy -0.857 eV/atom

### FeNb4Se8
Space group P6_3/mmc (No. 194), 26 atoms in the conventional cell
Cell: a = 6.906 Å, c = 12.661 Å
Nb ×2 at 0.0000 0.0000 0.7500; neighbours 6 Se at 2.61 Å
Nb ×6 at 0.0174 0.5087 0.7500; neighbours 6 Se at 2.57–2.61 Å
Fe ×2 at 0.0000 0.0000 0.0000; neighbours 6 Se at 2.54 Å
Se ×4 at 0.6667 0.3333 0.3871; neighbours 3 Nb at 2.57 Å
Se ×12 at 0.8304 0.6608 0.8795; neighbours 1 Fe at 2.54 Å, 3 Nb at 2.61 Å
Volume 261.5 Å³ per formula unit, formation energy -0.955 eV/atom
Same arrangement of atoms: CrTa4Se8, Nb4VSe8, NiNb4S8, FeTa4S8

### FeTaNb2Se10
Space group Pm (No. 6), 14 atoms in the conventional cell
Cell: a = 9.221 Å, b = 3.485 Å, c = 10.071 Å, β = 112.71 °
Ta ×1 at 0.4567 0.5000 0.0851; neighbours 6 Se at 2.41–2.74 Å, 2 Fe at 2.90 Å
Nb ×1 at 0.2781 0.0000 0.3711; neighbours 8 Se at 2.63–2.76 Å
Nb ×1 at 0.7209 0.5000 0.6368; neighbours 8 Se at 2.62–2.72 Å
Fe ×1 at 0.5456 0.0000 0.8992; neighbours 6 Se at 2.42–2.46 Å, 2 Ta at 2.90 Å
Se ×1 at 0.0466 0.5000 0.2490; neighbours 1 Se at 2.33 Å, 2 Nb at 2.66 Å
+++
-- end --

It’s extremely dangerous to have someone pushing this rhetoric leading Italy, or any country for that matter. It has negative implications for Europe and the world to have a leader who is pushing fascist and nationalistic ideals and who continues the trend of far-right leaders that do more harm than good. Italy has an important choice this Sunday let’s hope they make the right decision.